
Von Show über Dinner bis zur wilden Party

Von Show über Dinner bis zur wilden Party

A festival, a comedy show, the singing night or all the backgrounds? These events will take place in Magdeburg for years to come.

Magdeburg – Hat In der Silvesternacht Magdeburg unique Events zu bieten! Ob es Unterhaltung, a festliches dinner or a wild party will take place as follows: Der Rutsch wird guaranteeert nicht langweilig.

Festmahl and Interhaltung

Botanical – We are the ones who are the best sellers of the Bauch all the time, it is the Speiselokal Botanica in the Otto-von-Guericke-Straße gut aufgehoben. Twice between 6:30 p.m. and 10 p.m. you will find a winter dinner with the theme “Oldschool Ostblock” – with dishes like kaviar dishes, tomato dishes and takeaway meals in a takeaway . Im Ticket für 85 Euro gives dinner with sektpunsch, non-alcoholic alcohol and water.


Schauspielhaus / Opera – The Theater offers a full program of Silvesterprogramm an: Sowohl das Musical Anything Goes as well as the Komödie Planet B kommen mit anschließender Silvesterparty. More information in our overview.

Das Musical Anything Goes läuft am letzten Tag des Jahres 2 Mal. © Magdeburg Theater

Shows, comedy and music

Grüne Zitadelle Theater – During the Silvestershow of the artists of the Hundertwasserhaus Theater, the Ensemble überraschende Unterhaltung chose to “put on a show with a concert”.

This is a presentation at 3 p.m. and 7 p.m. Tickets cost up to 36.15 euros and are sold depending on the time starting point. When the theater is sent by TAG24, you can purchase Restticket tickets by mail or by phone.

Magdeburger Zwickmühle – The Zwickmühle in der Leiterstraße is a politisch-satirisches Kabarett. Under the motto “Kein Verstand in Sicht” will be here zum Jahreswechsel noch einmal ordentlich die Ampel aufs Korn genommen. At 3 p.m., the show lasts 135 minutes with a break. Tickets cost around 29.60 euros and can be purchased until dark.

Messeplatz Max Wille – At the Messeplatz Max Wille auf der Elbinsel steht noch bis zum 7. Januar der Magdeburger Weihnachtscircus. Artists, dressed scenes and clowns in charge of a family Christmas show between 4 and 7:30 p.m. Bei dieser zahlen Erwachsene Kinderpreise! Tickets cost around 30 euros online.

Kulturzentrum Feuerwache Magdeburg – In the Feuerwache in Sudenburg with the Magdeburg group Danny Priebe and DJ Wassi for the Stimmung zum Jahreswechsel! At 7:30 p.m. there will be independent songs and covers in a singer/songwriter and rock style. Tickets are available for 30 euros in advance sale.


Brand Festung – Die Festung Mark am Hohepfortewall combines Disco with Live-Musik! “Ladies Live” is broadcast from 8 p.m. with a show of Latin, pop, disco and club concerts from the 70s, 80s and 90s to the current charts.

Daneben performed with two DJs in a “Party Fun Mix”, Charts and dance classics. The ticket from 48.89 euros includes a tasting meal and a medium snack. Auch Feuerwerk is geben.

Lake Neustädter – Wer Lust auf Open Air Hat, at the “Strandparx Cable Island” party: twice between 7 and 3 o’clock there is a wood-fired sektempfang, a festival buffet and a DJ directly by the sea. The card for 149 euros includes a trip with sekt, the buffet and a snack bar.

Buttergasse – In the Tanzclub Buttergasse am Alten Markt, DJ Toni Winter comes to listen to music at 9 p.m. in a themed overview of the day. From one o’clock there is “Clubbanger, Houseclassics and Discoperlen”. In tickets from 30 euros you will receive enthalten tickets.

Island of Youth – Die Insel der Jugend en der Maybachstraße feiert die “Nacht der guten Vorsätze”. For 12 euros entry is about 23 hours of music on three floors, a “the Korken knallen zu lassen and the guten Vorsätze directly further from the edge zu werfen”.

Boys’n’Beats – The Gay Club in Liebknechtstraße features “Silver Silvester” – 10 p.m. and 5 a.m. is here all in Silver geschmückt – ideal for guests. Neben Partymusik gives firework, snacks and Neujahrssekt. Mittizettel und volljähriger Begleitperson können yesterday auch 17-Jährige feiern. Tickets are available for 10 euros online and from the Abendkasse.

The text is interrupted here by calculated results:
=====
Crystal structure (calculated, machine-learned potential, ±0.05 eV per atom)

### Ba5LaSi6
Space group Pnma (No. 62), 48 atoms in the conventional cell
Cell: a = 17.129 Å, b = 4.827 Å, c = 17.778 Å
Ba ×4; neighbours 6 Si at 3.43–3.49 Å, 1 La at 3.83 Å, 10 Ba at 4.13–4.83 Å
Ba ×4; neighbours 6 Si at 3.46–3.80 Å, 1 La at 3.80 Å, 10 Ba at 4.13–4.83 Å
Ba ×4; neighbours 7 Si at 3.35–3.48 Å, 1 La at 3.81 Å, 9 Ba at 4.03–4.83 Å
Ba ×4; neighbours 6 Si at 3.42–3.81 Å, 1 La at 3.86 Å, 10 Ba at 4.10–4.83 Å
Ba ×4; neighbours 7 Si at 3.34–3.49 Å, 1 La at 3.78 Å, 9 Ba at 4.03–4.83 Å
La ×4; neighbours 10 Si at 3.16–3.22 Å, 5 Ba at 3.78–3.86 Å, 2 La at 4.83 Å
Si ×4; neighbours 1 Si at 2.41 Å, 8 Ba at 3.38–3.81 Å
Si ×4; neighbours 2 Si at 2.43 Å, 2 La at 3.21 Å, 5 Ba at 3.42–3.49 Å
Si ×4; neighbours 3 Si at 2.41–2.43 Å, 2 La at 3.19 Å, 4 Ba at 3.34 Å
Si ×4; neighbours 2 Si at 2.41–2.47 Å, 2 La at 3.22 Å, 5 Ba at 3.43–3.48 Å
Si ×4; neighbours 2 Si at 2.47 Å, 2 La at 3.17 Å, 5 Ba at 3.46–3.54 Å
Si ×4; neighbours 2 Si at 2.44–2.48 Å, 2 La at 3.16 Å, 5 Ba at 3.40–3.53 Å
Volume 367.5 Å³ per formula unit, formation energy −6.50 eV per formula unit
=====
(end of the data)

TAG24 has good German and naturally old Spaß am letzten Tag des Jahres! In 2025, it’s like we both have Wochenende ausgewählte Veranstaltungstipps aus der Ottostadt.